Copy the lines further down exactly.

____________
Relaxed crystal structure (computed, ±0.03 eV per atom)

CoPO4F
Space group P-1 (No. 2), 14 atoms in the conventional cell
Cell: a = 4.931 Å, b = 4.987 Å, c = 6.927 Å, α = 108.91 °, β = 105.90 °, γ = 96.58 °
Co ×1; neighbours 2 F at 1.81 Å, 4 O at 1.83–1.85 Å
Co ×1; neighbours 4 O at 1.81–1.86 Å, 2 F at 2.03 Å
P ×2; neighbours 4 O at 1.52–1.56 Å
O ×2; neighbours 1 P at 1.54 Å, 1 Co at 1.83 Å
O ×2; neighbours 1 P at 1.52 Å, 1 Co at 1.85 Å
O ×2; neighbours 1 P at 1.53 Å, 1 Co at 1.86 Å
O ×2; neighbours 1 P at 1.56 Å, 1 Co at 1.81 Å
F ×2; neighbours 2 Co at 1.81–2.03 Å
Volume 75.5 Å³ per formula unit, formation energy -11.94 eV per formula unit

-----

## Relaxed crystal structures (calculated, from a machine-learned potential, ±0.05 eV/atom)

RbC2N3
Space group P2_1/c (No. 14), 72 atoms in the conventional cell
Cell: a = 3.826 Å, b = 12.213 Å, c = 25.237 Å, β = 97.81 °
Rb ×4 at 0.0430 0.8493 0.5146; neighbours 9 N at 2.93–3.82 Å
Rb ×4 at 0.8642 0.9094 0.8981; neighbours 7 N at 2.95–3.41 Å
Rb ×4 at 0.5849 0.4831 0.7568; neighbours 9 N at 2.94–3.79 Å
C ×4 at 0.7225 0.6700 0.6202; neighbours 3 N at 1.34–1.37 Å
C ×4 at 0.1903 0.7608 0.2914; neighbours 2 N at 1.17–1.31 Å
C ×4 at 0.3748 0.0023 0.4014; neighbours 2 N at 1.18–1.30 Å
C ×4 at 0.0542 0.2047 0.7936; neighbours 3 N at 1.34 Å
C ×4 at 0.5368 0.8708 0.0327; neighbours 2 N at 1.18–1.30 Å
C ×4 at 0.7819 0.6539 0.1497; neighbours 3 N at 1.34–1.36 Å
N ×4 at 0.0882 0.3133 0.8008; neighbours 2 C at 1.34 Å, 2 Rb at 2.94–3.12 Å
N ×4 at 0.9158 0.1656 0.7449; neighbours 2 C at 1.31–1.36 Å, 2 Rb at 2.94 Å
N ×4 at 0.1488 0.1288 0.8318; neighbours 2 C at 1.34 Å, 3 Rb at 3.13–3.79 Å
N ×4 at 0.6816 0.7777 0.6084; neighbours 2 C at 1.35 Å, 2 Rb at 3.03–3.28 Å
N ×4 at 0.4904 0.5427 0.9412; neighbours 1 C at 1.18 Å, 4 Rb at 2.93–3.41 Å
N ×4 at 0.2981 0.6996 0.3256; neighbours 1 C at 1.17 Å, 3 Rb at 2.95–3.12 Å
N ×4 at 0.5494 0.1539 0.0123; neighbours 1 C at 1.18 Å, 4 Rb at 2.98–3.30 Å
N ×4 at 0.2417 0.0435 0.3558; neighbours 2 C at 1.30–1.36 Å, 3 Rb at 2.99–3.82 Å
N ×4 at 0.6327 0.5938 0.5811; neighbours 2 C at 1.30–1.37 Å, 2 Rb at 2.96–3.04 Å
Volume 97.4 Å³ per formula unit, formation energy -0.163 eV/atom

---

Rb2CN2
Space group P-1 (No. 2), 5 atoms in the conventional cell
Cell: a = 4.220 Å, b = 4.233 Å, c = 5.942 Å, α = 76.99 °, β = 76.62 °, γ = 89.12 °
Rb ×2 at 0.8251 0.8229 0.2865; neighbours 6 N at 2.91–3.33 Å
C ×1 at 0.5000 0.5000 0.0000; neighbours 2 N at 1.24 Å
N ×2 at 0.3458 0.3431 0.1960; neighbours 1 C at 1.24 Å, 6 Rb at 2.91–3.33 Å
Volume 100.5 Å³ per formula unit, formation energy -0.499 eV/atom
____________

Relaxed crystal structure (computed, ±0.03 eV per atom)

CoPO4F
Space group P-1 (No. 2), 14 atoms in the conventional cell
Cell: a = 4.931 Å, b = 4.987 Å, c = 6.927 Å, α = 108.91 °, β = 105.90 °, γ = 96.58 °
Co ×1; neighbours 2 F at 1.81 Å, 4 O at 1.83–1.85 Å
Co ×1; neighbours 4 O at 1.81–1.86 Å, 2 F at 2.03 Å
P ×2; neighbours 4 O at 1.52–1.56 Å
O ×2; neighbours 1 P at 1.54 Å, 1 Co at 1.83 Å
O ×2; neighbours 1 P at 1.52 Å, 1 Co at 1.85 Å
O ×2; neighbours 1 P at 1.53 Å, 1 Co at 1.86 Å
O ×2; neighbours 1 P at 1.56 Å, 1 Co at 1.81 Å
F ×2; neighbours 2 Co at 1.81–2.03 Å
Volume 75.5 Å³ per formula unit, formation energy -11.94 eV per formula unit

-----

## Relaxed crystal structures (calculated, from a machine-learned potential, ±0.05 eV/atom)

RbC2N3
Space group P2_1/c (No. 14), 72 atoms in the conventional cell
Cell: a = 3.826 Å, b = 12.213 Å, c = 25.237 Å, β = 97.81 °
Rb ×4 at 0.0430 0.8493 0.5146; neighbours 9 N at 2.93–3.82 Å
Rb ×4 at 0.8642 0.9094 0.8981; neighbours 7 N at 2.95–3.41 Å
Rb ×4 at 0.5849 0.4831 0.7568; neighbours 9 N at 2.94–3.79 Å
C ×4 at 0.7225 0.6700 0.6202; neighbours 3 N at 1.34–1.37 Å
C ×4 at 0.1903 0.7608 0.2914; neighbours 2 N at 1.17–1.31 Å
C ×4 at 0.3748 0.0023 0.4014; neighbours 2 N at 1.18–1.30 Å
C ×4 at 0.0542 0.2047 0.7936; neighbours 3 N at 1.34 Å
C ×4 at 0.5368 0.8708 0.0327; neighbours 2 N at 1.18–1.30 Å
C ×4 at 0.7819 0.6539 0.1497; neighbours 3 N at 1.34–1.36 Å
N ×4 at 0.0882 0.3133 0.8008; neighbours 2 C at 1.34 Å, 2 Rb at 2.94–3.12 Å
N ×4 at 0.9158 0.1656 0.7449; neighbours 2 C at 1.31–1.36 Å, 2 Rb at 2.94 Å
N ×4 at 0.1488 0.1288 0.8318; neighbours 2 C at 1.34 Å, 3 Rb at 3.13–3.79 Å
N ×4 at 0.6816 0.7777 0.6084; neighbours 2 C at 1.35 Å, 2 Rb at 3.03–3.28 Å
N ×4 at 0.4904 0.5427 0.9412; neighbours 1 C at 1.18 Å, 4 Rb at 2.93–3.41 Å
N ×4 at 0.2981 0.6996 0.3256; neighbours 1 C at 1.17 Å, 3 Rb at 2.95–3.12 Å
N ×4 at 0.5494 0.1539 0.0123; neighbours 1 C at 1.18 Å, 4 Rb at 2.98–3.30 Å
N ×4 at 0.2417 0.0435 0.3558; neighbours 2 C at 1.30–1.36 Å, 3 Rb at 2.99–3.82 Å
N ×4 at 0.6327 0.5938 0.5811; neighbours 2 C at 1.30–1.37 Å, 2 Rb at 2.96–3.04 Å
Volume 97.4 Å³ per formula unit, formation energy -0.163 eV/atom

---

Rb2CN2
Space group P-1 (No. 2), 5 atoms in the conventional cell
Cell: a = 4.220 Å, b = 4.233 Å, c = 5.942 Å, α = 76.99 °, β = 76.62 °, γ = 89.12 °
Rb ×2 at 0.8251 0.8229 0.2865; neighbours 6 N at 2.91–3.33 Å
C ×1 at 0.5000 0.5000 0.0000; neighbours 2 N at 1.24 Å
N ×2 at 0.3458 0.3431 0.1960; neighbours 1 C at 1.24 Å, 6 Rb at 2.91–3.33 Å
Volume 100.5 Å³ per formula unit, formation energy -0.499 eV/atom